The Worodougou Region is located in the Northwest of Côte d'Ivoire and is subdivided into two (02) Departments: Séguéla (Capital) and Kani. It covers an area of 21,900 km2, which is 6.79% of the national territory.
- The population of the region is as follows:
225,557 |
204,255 |
429,812 |
110 |
82,275 |
5.2 |
SEGUELA Department |
157,028 |
141,356 |
298,384 |
111 |
56,235 |
5.3 |
SEGUELA (Capital) |
53,841 |
50,139 |
103,980 |
107 |
18,775 |
5.5 |
Source: INS, RGPH 2021
- Séguéla, the capital of the region, is a Secondary Economic Connector (a city that has reached an intermediate stage of urbanization facilitating localization economies due to competition among businesses in the same sector) with high agricultural and fishery potential (Study on the Competitive Economic Pole Development Program - PEC, 2018). It benefits from a geographical location that allows it to be a hub for commercial exchanges in the sub-region as it is located at the crossroads of trade routes to Mali in the north and Guinea in the west;
- Financial sector: 03 commercial banks and 02 microfinance institutions are established there;
- An industrial land reserve of 44 hectares has been established for the development of one (01) industrial zone (MCIPPME, 2022);
- Mobile network coverage (ARTCI, July 2023): 88.15% of localities and 90.46% of the population are covered;
- Health: The health infrastructure in the region covers most of the technical platforms.
Health infrastructure |
Number |
Primary Contact Health Facilities (ESPC) |
47 |
General Hospitals |
01 |
Regional Hospital Centers |
01 |
Private Profit-Making Health Facilities |
01 |
Functional Operating Theaters |
01 |
Functional Gynecological-Obstetric Operating Rooms |
01 |
Functional Public Radiology Services |
01 |
Public Dental Clinics |
01 |
Public Pharmacies |
05 |
Private Pharmacies |
04 |
Source: MSHPCMU, 2022
The key sectors of activity include agriculture and agro-industry, animal resources, and tourism.
- Agriculture:
Type of crop |
Crops |
Production (in tons) |
2021 |
2022 |
2023 |
Cash crops |
Cocoa |
17,117 |
20,146 |
18,191 |
Cotton |
16,315 |
15,745 |
11,671 |
Cashew |
79,265 |
93,122 |
95,099 |
Food crops |
Plantain banana |
10,119 |
10,511 |
41,327 |
Yam |
108,616 |
111,425 |
322,230 |
Corn |
16,357 |
17,215 |
36,021 |
Rice |
# Crystal structure (computed, ±0.7 kcal/mol per atom)

Pr5Bi3Br
Space group P6_3/mcm (No. 193), 18 atoms in the conventional cell
Cell: a = 9.524 Å, c = 6.586 Å
Pr ×6 at 0.0000 0.7283 0.2500; neighbours 2 Br at 3.07 Å, 5 Bi at 3.25–3.46 Å, 4 Pr at 3.87 Å
Pr ×4 at 0.6667 0.3333 0.0000; neighbours 8 Pr at 3.29–3.87 Å, 6 Bi at 3.39 Å
Bi ×6 at 0.0000 0.3834 0.2500; neighbours 9 Pr at 3.25–3.46 Å
Br ×2 at 0.0000 0.0000 0.0000; neighbours 6 Pr at 3.07 Å
Volume 258.7 Å³ per formula unit, formation energy -258 kcal/mol
Same arrangement of atoms: Ta5Si3N, La5In3Br, Zr5Sb3S

# Crystal structures (±0.05 eV per atom)

BaCa3O4
Space group Pm-3m (No. 221), 8 atoms in the conventional cell
Cell: a = 5.036 Å
Ba ×1 at 0.5000 0.5000 0.5000; neighbours 6 O at 2.52 Å
Ca ×3 at 0.0000 0.0000 0.5000; neighbours 6 O at 2.52 Å
O ×1 at 0.0000 0.0000 0.0000; neighbours 6 Ca at 2.52 Å
O ×3 at 0.5000 0.5000 0.0000; neighbours 2 Ba at 2.52 Å, 4 Ca at 2.52 Å
Volume 127.7 Å³ per formula unit, formation energy -24.03 eV per formula unit

---

Ba4ZrN4
Space group P-1 (No. 2), 18 atoms in the conventional cell
Cell: a = 6.814 Å, b = 6.859 Å, c = 9.894 Å, α = 71.97 °, β = 78.97 °, γ = 66.12 °
Ba ×2 at 0.7665 0.5777 0.1626; neighbours 5 N at 2.67–3.03 Å
Ba ×2 at 0.7497 0.2373 0.9630; neighbours 4 N at 2.65–2.79 Å
Ba ×2 at 0.7183 0.4938 0.5647; neighbours 5 N at 2.72–2.92 Å
Ba ×2 at 0.2129 0.9710 0.6197; neighbours 6 N at 2.81–3.49 Å
Zr ×2 at 0.7185 0.8472 0.7587; neighbours 4 N at 2.09–2.12 Å
N ×2 at 0.9616 0.6890 0.6214; neighbours 1 Zr at 2.09 Å, 5 Ba at 2.72–3.05 Å
N ×2 at 0.8932 0.8219 0.9223; neighbours 1 Zr at 2.11 Å, 5 Ba at 2.67–3.49 Å
N ×2 at 0.5169 0.6659 0.8135; neighbours 1 Zr at 2.10 Å, 5 Ba at 2.65–2.96 Å
N ×2 at 0.4571 0.8363 0.3663; neighbours 1 Zr at 2.12 Å, 5 Ba at 2.76–3.08 Å
Volume 200.5 Å³ per formula unit, formation energy -8.35 eV per formula unit

---

BaCoEu2O5
Space group Immm (No. 71), 18 atoms in the conventional cell
Cell: a = 3.763 Å, b = 5.830 Å, c = 11.587 Å
Ba ×2 at 0.5000 0.5000 0.5000; neighbours 10 O at 2.91–2.95 Å
Eu ×4 at 0.5000 0.0000 0.7035; neighbours 7 O at 2.29–2.44 Å
Co ×2 at 0.0000 0.0000 0.5000; neighbours 6 O at 1.88–2.22 Å
O ×8 at 0.5000 0.2573 0.8524; neighbours 1 Co at 2.22 Å, 3 Eu at 2.29–2.44 Å, 2 Ba at 2.95 Å
O ×2 at 0.0000 0.5000 0.0000; neighbours 2 Co at 1.88 Å, 2 Eu at 2.36 Å, 2 Ba at 2.91 Å
Volume 127.1 Å³ per formula unit, formation energy -25.78 eV per formula unit

* * *

# Relaxed crystal structures (calculated, ±5 kJ/mol per atom)

### NaWSbO6
Space group Ima2 (No. 46), 36 atoms in the conventional cell
Cell: a = 7.113 Å, b = 10.014 Å, c = 7.532 Å
Na ×4 at 0.2500 0.7588 0.2658; neighbours 6 O at 2.53–2.60 Å
Sb ×4 at 0.0000 0.5000 0.5046; neighbours 6 O at 1.96 Å
W ×4 at 0.7500 0.7626 0.7174; neighbours 6 O at 1.74–2.26 Å
O ×8 at 0.5604 0.6308 0.6890; neighbours 1 W at 1.90 Å, 1 Sb at 1.96 Å, 1 Na at 2.54 Å
O ×4 at 0.7500 0.8185 0.4981; neighbours 2 W at 1.74–2.26 Å
O ×8 at 0.4389 0.1278 0.8159; neighbours 1 W at 1.89 Å, 1 Sb at 1.96 Å, 1 Na at 2.60 Å
O ×4 at 0.2500 0.9185 0.0043; neighbours 2 Sb at 1.96 Å, 2 Na at 2.53 Å
Volume 134.1 Å³ per formula unit, formation energy -1736 kJ/mol

---

### Sc2IrPd
Space group Fm-3m (No. 225), 16 atoms in the conventional cell
Cell: a = 6.469 Å
Sc ×8 at 0.7500 0.7500 0.7500; neighbours 4 Pd at 2.80 Å, 4 Ir at 2.80 Å, 6 Sc at 3.23 Å
Ir ×4 at 0.0000 0.5000 0.5000; neighbours 8 Sc at 2.80 Å, 6 Pd at 3.23 Å
54,385 |
32,386 |
36,241 |
Peanut |
1,794 |
1,867 |
6,931 |
Taro |
1,523 |
1,568 |
ND |
Potato |
5,533 |
5,693 |
ND |
Cassava |
62,091 |
67,035 |
183,828 |
Vegetable crops |
Eggplant |
480 |
492 |
1,138 |
Okra |
1,639 |
1,689 |
668 |
Tomato |
139 |
144 |
466 |
Source: MEMINADERPV, 2023
ND: Not Available
- Animal resources:
Type of livestock |
Species |
Livestock (in number of heads) |
2022 |
Poultry |
Broilers |
29,327 |
Layers |
18,793 |
Traditional chickens |
58,993 |
Ruminants |
Cattle |
110,834 |
+++
## Crystal structures of Mg6CeCd (calculated, from a machine-learned potential, ±7 meV/atom)

A) Pm, 196.6 Å³ per formula unit, energy above the lowest 0 meV/atom
   Ce: 2 Cd at 3.16–3.36 Å, 12 Mg at 3.27–4.19 Å, 2 Ce at 4.97 Å
   Mg: 8 Mg at 3.04–3.35 Å, 2 Cd at 3.22–3.38 Å, 2 Ce at 3.62–4.19 Å
   Mg: 1 Cd at 2.98 Å, 6 Mg at 3.12–3.35 Å, 2 Ce at 3.27–3.32 Å
   Mg: 7 Mg at 3.15–3.31 Å, 2 Cd at 3.27 Å, 2 Ce at 3.39 Å
   Mg: 2 Cd at 2.88 Å, 7 Mg at 3.16–3.33 Å, 2 Ce at 3.31 Å
   Mg: 9 Mg at 3.04–3.30 Å, 2 Ce at 3.31 Å
   Mg: 7 Mg at 3.19–3.33 Å, 2 Cd at 3.34 Å, 2 Ce at 3.48 Å
   Cd: 9 Mg at 2.88–3.38 Å, 2 Ce at 3.16–3.36 Å

B) Pm, 195.8 Å³ per formula unit, energy above the lowest 1 meV/atom
   Ce: 12 Mg at 3.17–4.08 Å, 2 Cd at 3.28 Å, 2 Ce at 4.96 Å
   Mg: 7 Mg at 3.06–3.40 Å, 2 Ce at 3.23–3.32 Å, 2 Cd at 3.27 Å
   Mg: 2 Cd at 2.99 Å, 8 Mg at 3.10–3.35 Å, 2 Ce at 3.57–4.08 Å
   Mg: 9 Mg at 2.98–3.29 Å, 2 Ce at 3.17–3.35 Å
   Mg: 6 Mg at 2.98–3.31 Å, 2 Cd at 3.23–3.32 Å, 2 Ce at 3.32 Å
   Mg: 8 Mg at 3.10–3.31 Å, 1 Cd at 3.13 Å, 2 Ce at 3.38 Å
   Mg: 2 Cd at 3.19–3.32 Å, 8 Mg at 3.23–3.40 Å, 2 Ce at 3.52 Å
   Cd: 9 Mg at 2.99–3.32 Å, 2 Ce at 3.28 Å

* * *

## Crystal structures of Mg6CeCo

A) Amm2, 182.1 Å³ per formula unit, relative energy 94 meV/atom; a = 4.939 Å, b = 5.814 Å, c = 12.682 Å
   Ce (0.500, 0.500, 0.192): 2 Co at 3.01 Å, 14 Mg at 3.21–3.99 Å, 2 Ce at 4.94 Å
   Mg (0.500, 0.252, 0.441): 1 Co at 2.82 Å, 8 Mg at 2.89–3.48 Å, 2 Ce at 3.46–3.51 Å
   Mg (0.000, 0.756, 0.077): 6 Mg at 2.84–3.16 Å, 2 Co at 2.93 Å, 2 Ce at 3.23 Å
   Mg (0.000, 0.000, 0.286): 8 Mg at 3.00–3.48 Å, 2 Co at 3.15 Å, 4 Ce at 3.99 Å
   Mg (0.000, 0.500, 0.354): 8 Mg at 3.03–3.16 Å, 2 Ce at 3.21 Å
   Co (0.500, 0.000, 0.132): 8 Mg at 2.82–3.15 Å, 2 Ce at 3.01 Å
B) Pm, 179.9 Å³ per formula unit, relative energy 0 meV/atom; a = 7.108 Å, b = 3.324 Å, c = 7.922 Å, β = 106.0 °
   Ce (0.757, 0.500, 0.956): 2 Co at 2.56 Å, 10 Mg at 3.30–3.84 Å, 2 Ce at 3.32 Å
   Mg (0.872, 0.000, 0.602): 9 Mg at 2.99–3.32 Å, 1 Co at 3.03 Å, 2 Ce at 3.54 Å
   Mg (0.449, 0.000, 0.595): 9 Mg at 2.99–3.32 Å, 2 Ce at 3.51 Å
   Mg (0.190, 0.000, 0.124): 1 Co at 2.81 Å, 8 Mg at 2.96–3.32 Å, 2 Ce at 3.42 Å
   Mg (0.573, 0.500, 0.296): 2 Co at 2.70 Å, 8 Mg at 3.17–3.32 Å, 1 Ce at 3.30 Å
   Mg (0.092, 0.500, 0.396): 2 Co at 2.61 Å, 9 Mg at 2.96–3.32 Å, 1 Ce at 3.64 Å
   Mg (0.234, 0.500, 0.818): 9 Mg at 3.03–3.32 Å, 2 Ce at 3.58–3.84 Å
   Co (0.833, 0.000, 0.212): 2 Ce at 2.56 Å, 6 Mg at 2.61–3.03 Å, 2 Co at 3.32 Å

* * *

## Crystal structures of Mg6CeHf (±1.2 kcal/mol)

A) Cmmm, 190.8 Å³ per formula unit, energy above the lowest 0.3 kcal/mol; a = 8.422 Å, b = 9.512 Å, c = 4.765 Å
   Ce (0.500, 0.000, 0.000): 12 Mg at 3.18–3.43 Å, 2 Hf at 4.21 Å, 2 Ce at 4.76 Å
   Hf (0.000, 0.000, 0.000): 12 Mg at 3.10–3.31 Å, 2 Ce at 4.21 Å
   Mg (0.250, 0.250, 0.000): 2 Hf at 3.18 Å, 2 Ce at 3.18 Å, 8 Mg at 3.18–3.37 Å
   Mg (0.000, 0.241, 0.500): 8 Mg at 3.03–3.32 Å, 2 Hf at 3.31 Å, 2 Ce at 3.43 Å
   Mg (0.236, 0.000, 0.500): 8 Mg at 3.03–3.37 Å, 2 Hf at 3.10 Å, 2 Ce at 3.26 Å
B) P-6m2, 187.8 Å³ per formula unit, energy above the lowest 0.0 kcal/mol; a = 6.518 Å, c = 5.104 Å
   Ce (0.000, 0.000, 0.500): 12 Mg at 3.21–3.26 Å, 6 Hf at 4.55 Å
   Hf (0.667, 0.333, 0.000): 12 Mg at 3.14–3.26 Å, 6 Ce at 4.55 Å
   Mg (0.504, 0.009, 0.500): 2 Hf at 3.14 Å, 8 Mg at 3.17–3.34 Å, 2 Ce at 3.26 Å
   Mg (0.172, 0.344, 0.000): 8 Mg at 3.15–3.37 Å, 2 Ce at 3.21 Å, 2 Hf at 3.26 Å

* * *
+++
(end of the data)
Sheep |
16,443 |
Goats |
9,965 |
Pigs |
Traditional pig |
1,720 |
Modern pig |
Source: MIRAH, estimate 2022
(a table of results from elsewhere)
<<<
## Crystal structures of Y2O3 (calculated, machine-learned potential, ±3 kJ/mol)

A) C2/m, 67.9 Å³ per formula unit, relative energy 15.7 kJ/mol; a = 13.881 Å, b = 3.477 Å, c = 8.581 Å, β = 100.2 °
   Y: 7 O at 2.18–3.14 Å
   O: 4 to 6 Y at 2.18–3.14 Å
B) R-3c, 72.0 Å³ per formula unit, relative energy 23.6 kJ/mol; a = 5.762 Å, c = 15.032 Å
   Y: 6 O at 2.23–2.34 Å
   O: 4 Y at 2.23–2.34 Å
C) Ia-3, 73.9 Å³ per formula unit, relative energy 0.0 kJ/mol; a = 10.573 Å
   Y: 6 O at 2.24–2.32 Å
   O: 4 Y at 2.24–2.32 Å
D) P1, 74.7 Å³ per formula unit, relative energy 126.3 kJ/mol; a = 11.036 Å, b = 11.426 Å, c = 11.979 Å, α = 92.6 °, β = 93.6 °, γ = 96.7 °
   Y: 5 to 7 O at 2.05–3.17 Å
   O: 3 to 6 Y at 2.05–3.17 Å
E) P-4m2, 77.4 Å³ per formula unit, relative energy 142.6 kJ/mol; a = 3.754 Å, c = 5.494 Å
   Y: 6 O at 2.21–2.46 Å
   O: 4 Y at 2.21–2.46 Å
F) Pnma, 63.1 Å³ per formula unit, relative energy 46.8 kJ/mol; a = 5.955 Å, b = 3.302 Å, c = 12.837 Å
   Y: 7 to 8 O at 2.22–2.64 Å
   O: 5 Y at 2.22–2.64 Å

* * *

## Crystal structures of LiY3P3O12 (±12 kJ/mol)

1) P1, 253.6 Å³ per formula unit, energy above the lowest 0.0 kJ/mol; a = 6.347 Å, b = 6.716 Å, c = 6.822 Å, α = 119.2 °, β = 91.1 °, γ = 91.0 °
   Li: 2 O at 1.90–1.92 Å
   Y: 7 to 8 O at 2.24–2.74 Å
   P: 4 O at 1.51–1.55 Å
   O: 1 P at 1.51–1.55 Å, 1 to 2 Y at 2.24–2.74 Å, 0 to 1 Li at 1.90–1.92 Å
2) C2, 257.5 Å³ per formula unit, energy above the lowest 140.6 kJ/mol; a = 6.920 Å, b = 11.722 Å, c = 6.350 Å, β = 90.3 °
   Li: 4 O at 1.82–1.96 Å
   Y: 7 to 8 O at 2.24–2.61 Å
   P: 4 O at 1.51–1.55 Å
   O: 1 P at 1.51–1.55 Å, 1 to 2 Y at 2.24–2.61 Å, 0 to 1 Li at 1.82–1.96 Å

* * *

## Crystal structures of Y3P (±3 kJ/mol)

1) Pm-3m, 94.0 Å³ per formula unit, relative energy 4.7 kJ/mol; a = 4.546 Å
   Y (0.500, 0.000, 0.000): 4 P at 3.21 Å, 14 Y at 3.21–4.55 Å
   P (0.500, 0.500, 0.500): 12 Y at 3.21 Å
2) I4/mmm, 99.1 Å³ per formula unit, relative energy 0.0 kJ/mol; a = 4.374 Å, c = 10.363 Å
   Y (0.500, 0.000, 0.750): 12 Y at 3.09–4.37 Å, 4 P at 3.39 Å
   Y (0.500, 0.500, 0.000): 4 P at 3.09 Å, 12 Y at 3.39–4.37 Å
   P (0.500, 0.500, 0.500): 12 Y at 3.09–3.39 Å
>>>
As part of the implementation of the National Development Plan (PND) 2021-2025, the Worodougou Region is included in the area covered by the Agro-pole "Pole for the Transformation of Food Crops" (Agro-pole 8).
Investment opportunities exist in the following sectors:
- Agriculture: Creation of agropastoral farms;
- Mining Resources: The region has gold mining potential that benefits from exploitation permits, particularly in the Kani department.
- Tourism: Development of tourist sites and organization of festivals.
Some priority projects and actions have been selected in the PND 2021-2025 for the Worodougou Region, including:
NB | Project or Action Description | Planning Document | Estimated Cost (FCFA) | Observations |
01 | Creation of cashew processing units |
PND 2021 -2025
PND 2021 -2025
| Not specified | Business opportunity to seize |
02 | Diamond mining exploitation | Not specified | Business opportunity to seize | |
03 | Implementation of the Séguéla Competitive Pole program (Secondary Economic Connector) | Not specified | Business opportunity to seize | |
04 | Electrification of remaining localities: 178 localities to be electrified in the Autonomous District of Woroba, which includes the Worodougou Region | Not specified | Business opportunity to seize | |
05 | Construction and upgrading of roads: heavy reshaping (300.6 km), light reshaping (2,562.6 km) and structures (14) | Not specified | Business opportunity to seize | |
06 | Construction of social and economic housing | Not specified | Business opportunity to seize | |
07 | Implementation of land development programs for the production of housing and serviced land accessible to all | Not specified | Business opportunity to seize | |
08 | Development of an Industrial Zone including an industrial park dedicated to cashew processing (15 ha) | Not specified | Business opportunity to seize | |
09 | Construction of a training center for the recognition and processing of precious and ornamental stones | Strategic Development Plan | Not defined | Project idea |
10 | Support project for the creation of breeding nuclei | Not defined | Project idea |
Source: MEPD, 2024 / PS-Gouv2